Mar 07, 25 01:16 AM
The tsuba is the hand guard of a Japanese sword. Unlike European swords, which used the hand guard in part to protect against incoming attacks, while this is a factor for Japanese swords, the main purpose of the hand guard of a Katana is to prevent the users hand from slipping onto the blade.
At the same time, it is also used to counterbalance the weight of the blade (especially thick ones made from iron like the one pictured above) and was historically used to convey both social status and individual style.
In addition to the standard shape and style, there are also several specialized versions such as the hamidashi tsuba (often used on Wakizashi and Tanto, as well as on Katana) and the Aikuchi, which is a Katana with NO hand guard at all.
WHAT THEY ARE MADE FROM: They can be made from a variety of materials, from cheap (and nasty) zinc alloy to iron, brass, copper or even hardened leather. Many are richly detailed with gold and silver plating.
If you are interested, instructions on how to make your own is available on our site here
HOW MUCH THEY COST: Prices vary quite widely depending on the complexity of the design, where it is made, and whether or not is an antique. Naturally, antiques can be extremely expensive - though others are not much more than a Japanese made hand guard.
The cheapest, purely ornamental tsuba typically only cost $10-15, iron or brass ones tend to be priced just above or below the $50 mark (more if they have gold or silver inlay), while Japanese made hand guards tend to be priced between $125 to $250.
COMMON PROBLEMS: Probably the most common issue is a loose or wiggly hand guard. This can happen due to atmospheric conditions that cause the wooden handle to expand or contract, sometimes just enough that it does not sit properly, but is a relatively easy fix:
Another common problem is a hand guard that is extremely hard to remove. There are many reasons why this may occur, but below is a video showing how to remove even a stubborn one.
Finally, an issue can occur when trying to swap out hand guards - thickness may vary widely from one to another, and as a Katana is usually quite tightly assembled, there is not a lot of wiggle room for adjustment if a newly selected hand guard is too thick or too thin.
If it is too thick, it may be necessary to shift the entire assembly down the tang slightly by drilling new holes and remounting the sword. If it is too thin, it can be bolstered by using an extra seppa or two.
-- a table of results --
+++
Deprotonation enthalpies, computed (isolated molecules, 298.15 K, machine-learned potential, ±0.4 kcal/mol):

[N-]=[N+]=CCC(=O)O:

ion formed,atom,deprotonation enthalpy (kcal/mol)
[N-]=[N+]=CCC(=O)[O-],O,336.7
[N-]=[N+]=C[CH-]C(=O)O,C,353.4

[N-]=[N+]=CCCO:

ion formed,atom,deprotonation enthalpy (kcal/mol)
[N-]=[N+]=CCC[O-],O,368.1
+++
In the meantime, here is page on the site with many cool pictures of of actual antique tsuba like the ones pictured below that one of our SBG members suggested as a good resource.
We hope that this information on tsuba has been helpful. To return to Samurai Sword Terminology from Tsuba, click here